Friday, October 1, 2010

Roller Coaster Ride

# Lowest-energy products of mixtures of solids, 0 K (computed, machine-learned potential)

2 BI3 + 3 Eu → 2 B + 3 EuI2   -16.51 ± 0.2 eV
PbTe + Eu → Pb + EuTe   -3.30 ± 0.12 eV


NaBr + BaBr2: no products of lower energy found
RuF4 + 2 SnF2 -> Ru + 2 SnF4   -333 ± 20 kJ/mol
HgF2 + Mg -> Hg + MgF2   -681 ± 8 kJ/mol
3 PuF4 + 4 Y -> 3 Pu + 4 YF3   -1439 ± 40 kJ/mol
TlI + NdI3: no products of lower energy found
AsBr3 + 3 Ag -> As + 3 AgBr   -95 ± 13 kJ/mol


Y2O3 + Eu2O3: no products of lower energy found
3 TaI5 + 5 Sc -> 3 Ta + 5 ScI3   -389 ± 10 kcal/mol
2 EuCl2 + 2 PbCl4 -> Cl2 + 2 EuCl3 + 2 PbCl2   -55 ± 7 kcal/mol


Ge3N4 + ErN: no products of lower energy found

12 H2Se + 4 Tb2Se3 = 12 H2 + 9 Se + Tb8Se15
Formation energies (eV): H2Se 0.010; Tb2Se3 -10.827; H2 0.000; Se 0.000; Tb8Se15 -44.322.
ΔE = 12×(0.000) + 9×(0.000) + 1×(-44.322) − 12×(0.010) − 4×(-10.827) ≈ -1.13 ± 2 eV

PbO2 + 2 PdO = Pd2PbO4
Formation energies (eV): PbO2 -2.815; PdO -1.170; Pd2PbO4 -5.357.
ΔE = 1×(-5.357) − 1×(-2.815) − 2×(-1.170) ≈ -0.20 ± 0.12 eV

Np2Se5 + As2Se3: no products of lower energy found

ZnF2 + NaF = NaZnF3
Formation energies (eV): ZnF2 -8.01; NaF -5.97; NaZnF3 -14.12.
ΔE = 1×(-14.12) − 1×(-8.01) − 1×(-5.97) = -0.14 ± 0.04 eV

3 CdS + 2 Dy = 3 Cd + Dy2S3
Formation energies (eV): CdS -1.60; Dy 0.00; Cd 0.00; Dy2S3 -11.98.
ΔE = 3×(0.00) + 1×(-11.98) − 3×(-1.60) − 2×(0.00) = -7.18 ± 0.3 eV

BaI2 + Hg2I2: no products of lower energy found

9 ZrTe2 + 12 Sm = 12 SmTe + 2 Zr2Te + Zr5Te4
Formation energies (eV): ZrTe2 -3.0795; Sm 0.0000; SmTe -3.7848; Zr2Te -2.3773; Zr5Te4 -8.9779.
ΔE = 12×(-3.7848) + 2×(-2.3773) + 1×(-8.9779) − 9×(-3.0795) − 12×(0.0000) ≈ -31.43 ± 1.5 eV

What a ride it has been. Two metaphors come to mind: emotional roller coaster and fruit basket upset.

I’d like to share how the Lord has changed my desires and now is in the process of fulfilling them, according to Psalm 37:4. "Delight yourself in the Lord and He will give you the desires of your heart."

Fruit basket upset began 11 years ago with the closing of my counseling practice in Birmingham and taking a position of basketball coach, teacher and counselor at Bryan college near Chatanooga.The fruit basket severely overturned just weeks after we arived when my wife died. The following year, I remarried, shortly after which I was in my opinion and that of several others, unjustly fired by the college. That basket was sufficiently damaged. So a new basket took on the shape of a move to Portland.

That basket began to tip when all vocational doors closed. After living there for three years, I had begun to gain some close friendships and was experiencing fullfillment as director of small groups at our church. Then Theresa (my wife) desired to move to Nampa to be close to her daughter. I had had enough of fruit basket upset and didn’t want to make another change.

Needless to say, I’m in Nampa and what a six-year blessing Nampa has been to me. Becoming chaplain of the NNU BB team,. Working with the Lighthouse mission men and mentoring college students Renewing old friendships, and experiencing a depth of love never experienced before from new friendships Affirmation and recognition has blown me away.

A few months ago, I began to feel that my ministry was coming to a close in Nampa. About that time my wife and her daughter who is now living in Texas were comiserating about our two families moving someplace together. My response: “hell no. I’m not moving again. I’m comfortable here. I enjoy Nampa and its wonderful people.” My heart’s desire was to stay in Nampa.

The Williams made the offer of moving to Kentucky, where my son and family live. And he has always said he’d like to have us living close. At about the same time, about 6 weeks ago, I heard that still quiet voice of the Lord saying, “Ray, Do you want to be comfortable or do you want to follow my guidance, which is a move to .Kentucky?” Well, I’ve read the book of Jonah and I prefer not to be whale bait.

God began to touch my heart. He began to create in me a desire to move to KY. From a stoney, “I’m not going to move, to a resignation out of obedience. Three weeks ago I flew to Cincinatti with Theresa’s daughter’s family to look for land and we found a wonderful place. However, a very significant roadblock erupted. Though Keith is making great money, he had been self-employed only 4 months. No mortgage company would loan him the money for the 50 acres he was wanting.

To make a long story short, the purchased property is about 30 minutes south of Cincinatti and 25 minutes away from my son. It is a secuded 54 acres with house on a knoll; overlooking the beautfiul tree filled rolling hills of northern Kentucky. It has a great pasture and a wonderul stand of trees which house a large number of deer and wild turkey. We'll have five of the 54 acres upon which to build. And, it's a BIG AND, the owner is carrying the paper for two years.

My heart was changing from resignation out of obedience to excitement about the potential this land provided. It has some ideal forest terrain that would make a great place for small cabins or tents in which people could come for retreat from the pressures of life. Our two children and their 11 children will have a set of parents and grandparents who will love them, will model Jesus to them, and have 54 acres to explore and develop an appreciation for the beauty of God’s nature. And I get to have the fun and challenge of building another barn, which I’ll start as soon as we arrive.

The roller coaster had another dip last Sunday. From resignation to excitement I began grieving the loss. Still excited about the move and the potential in Northern Kentucky, but the loss of all God's blessings in Nampa - significant! Then, two nights ago, I felt like the coaster flew off the tracks and we're whirling around in space someplace. Why? The average house for sale in this area sells betwee 3 and 6 months. Two nights ago we (God) sold the house for the asking price - after only two weeks on the market.

Will this be the last fruit basket upset? I don’t know. The one thing I do know is that the basket is in His hands and He promises to work all things for our good, the good of others and for His glory – just as He has done the past 71 years.

Psa.37:4 Delight yourself in the Lord and He will give you the desires of your heart - and then He will fulfill them.


Anonymous said...

авто регер :-] 2643

Russ Wallace said...

God is a more private person than I would like, sometimes.